Construction business is booming


Visitors to Greater Des Moines, especially those from cities of similar size, often comment about the number of construction projects in town and the number of cranes in the sky. Between the Capital City Vision Projects, the Jordan Creek Town Center and Wells Fargo & Co.’s new office complex in West Des Moines, business is booming for local contractors.

The article is interrupted here by a data listing:
=====
Computed reaction enthalpies from bond strengths (gas phase, 298.15 K, bond dissociation enthalpies in kJ/mol, ±1.8 kJ/mol):

C=CCS(C)(=O)=O + hydrogen peroxide, OO -> water, O + C=C(O)CS(C)(=O)=O; broken H-C in C=CCS(C)(=O)=O 456.2, O-O in hydrogen peroxide, OO 209.5; formed H-O in water, O 496.4, C-O in C=C(O)CS(C)(=O)=O 467.3; ΔH 665.7 - 963.7 = -298.0 kJ/mol

C=CCS(C)=O + hydrogen sulfide, S -> C=CCS(=O)CS + hydrogen, [H][H]; broken C-H in C=CCS(C)=O 425.7, S-H in hydrogen sulfide, S 380.5; formed C-S in C=CCS(=O)CS 317.0, H-H in hydrogen, [H][H] 435.4; ΔH 806.2 - 752.4 = 53.8 kJ/mol

C=CCSC + hydrogen, [H][H] -> propene, C=CC + methanethiol, CS; broken C-S in C=CCSC 248.1, H-H in hydrogen, [H][H] 435.4; formed C-H in propene, C=CC 365.6, S-H in methanethiol, CS 360.3; ΔH 683.5 - 725.9 = -42.4 kJ/mol

C=CC[N+](=O)[O-] + ammonia, N -> C=C(N)C[N+](=O)[O-] + hydrogen, [H][H]; broken C-H in C=CC[N+](=O)[O-] 460.4, N-H in ammonia, N 448.6; formed C-N in C=C(N)C[N+](=O)[O-] 436.3, H-H in hydrogen, [H][H] 435.4; ΔH 909.0 - 871.7 = 37.3 kJ/mol

C=CCc1ccc(C#N)cc1 + methane, C -> CCc1ccc(C#N)cc1 + ethylene, C=C; broken C-C in C=CCc1ccc(C#N)cc1 367.2, C-H in methane, C 438.0; formed C-C in CCc1ccc(C#N)cc1 322.8, C-H in ethylene, C=C 462.1; ΔH 805.2 - 784.9 = 20.3 kJ/mol
=====

About 15 months ago, the Greater Des Moines Partnership conducted a survey of city planning offices. The survey asked what construction projects were under way, and the budgets of those projects. The total was $1.5 billion in public and private projects in Greater Des Moines, according to Partnership spokeswoman Susan Ramsey, and although the survey has not been updated, she would guess the current total would be “fairly consistent” with that figure.

Vision Iowa is a financial assistance program established by the 78th General Assembly of the Iowa Legislature to fund construction projects related to recreation, education, entertainment and cultural activities, according to the Web site, The program, which became effective July 1, 2000, provides financial assistance for major attractions costing at least $20 million, though it does have smaller divisions that assist smaller projects and schools.

The Capital City Vision Project brought $50 million to Polk County for the new Iowa Events Center, $15 million for a new Science Center of Iowa, and $5 million for the construction of the Iowa Hall of Pride. The loan is contingent upon the completion of a new downtown Des Moines Public Library, the development of the John and Mary Pappajohn Higher Education Center, and the rehabilitation and development of the current downtown library building to house the World Food Prize Center. The total projected cost of these projects is $338.5 million. Of the $75 million requested from the state, $70 million was received in the forms of a grant and a forgivable loan.

As the Vision Iowa projects, the Interstate 235 reconstruction, Jordan Creek and the Wells Fargo building projects draw to a close in the months to come, some wonder what will happen to the local economy and the local construction industry .

“The Central Iowa economy is extremely strong,” said Mike Blouin, director of the Iowa Department of Economic Development and statutory member of the Vision Iowa board of directors. “I don’t see a letup of that growth. After the [Vision Iowa] projects are built, the projects themselves will keep the ball rolling. Success begets success. Look what a small investment in the East Village has done.”

Blouin said he recently toured several cities with new arenas and convention complexes, and each community had one thing in common: Several blocks around the arenas and convention complexes had undergone redevelopment. He says one of the main purposes of a project like Gateway West is to stimulate growth in the surrounding area.

“Not a lot of companies are willing to spend a lot of private dollars right now,” said Eric Taylor, director of business development for Taylor Construction Group. “Public funding has created a lot of excellent projects, and Des Moines is poised to see more growth. If the economy improves, Des Moines should be a great place to grow in, with even more building.”

Taylor’s biggest project currently is the $6.5 million Jasper County Law Enforcement Center in Newton. It is scheduled for completion by the end of 2004.

“We’re very fortunate to have the Events Center, Wells Fargo expansion, the new library, the Science Center and the Pappajohn [Higher] Education Center under construction,” said Marshall Linn, president and chief executive of Neumann Bros. Inc. “We’re very blessed to have a community that is moving forward. That momentum started last September with the stock market turnaround. People were reinvigorated.”

Neumann is currently working on the Science Center, the Des Moines University expansion and the new façade for the Federal Building. The general contractor is also in its 22nd year of performing renovations on the Iowa Capitol. Linn said he sees excitement building over the Western Gateway and downtown housing.

“We should all be proud to live in a city this vibrant,” he said.

“The construction industry is robust right now, and the outlook is bright,” said Shane Madison, vice president of Russell Construction Co. Inc. “If interest rates stay low, like they are, we have a great possibility of continuing this momentum.”

Russell’s biggest project right now is the Village at Jordan Creek, a $8 million, 215,000-square-foot complex of retail buildings. Madison sees a possible advantage to the completion of some of Greater Des Moines’ major construction projects, because the high volume of work has put some stress on the local labor pool. That can drive up wages and –– as companies try to do more work with fewer people –– decrease quality.

“For Jordan Creek and the Iowa Events Center, a lot of work is being done by out-of-state firms,” he said. “We don’t have the labor pool for that much work.”

“Everybody [in Des Moines’ construction industry] is busy, and the labor market is tight,” said Douglas Dieck, vice president of development for Ryan Companies U.S. Inc. His company’s biggest projects locally are Target stores in West Des Moines and Altoona, and an office building and an airplane hangar for Principal Financial Group Inc. Dieck says ING Groep’s March 18 announcement that it would add 105 workers to its Des Moines workforce in the next few months is evidence that the local economy is improving. Job growth drives office development, Dieck said. He also said public money for infrastructure will help keep the ball rolling for the local construction industry.

“In general, Jordan Creek and Wells Fargo added a sense of euphoria to the construction community,” he said. “It’s great to see, and hopefully it can be maintained.”